1月27日18:00, 《革局》——久儷美术馆邀请展开幕酒会将在久儷百货1F久儷美术馆举行。欢迎各界艺术爱好者莅临,并参与现场交流。
The Opening Reception of Change——Jolie Gallery Exhibition will be held at 18:00, Jan 27th. Welcome to Jolie and enjoy communication with people who have passion for art.
Established in 2013, Shenyang Jolie Art Gallery has always been committing to promote the development of northern contemporary art and the collection of outstanding artists’ works. This invitation exhibition aims at showing the northern young artists’ works and combing the literatures.
As the location of the Luxun Academy of Fine Arts, Shenyang has been forming the academic pattern represented by academy of fine arts system. Facing the diversification of contemporary art and the baptism of the art market, the artistic environment of Shenyang will change eventually. As a private art gallery, for its academic attitude and the pursuit of art concept, Jolie will certainly leverage the artistic atmosphere of Shenyang.
In this exhibition, 22 young artists who are active in the field of contemporary art are invited. They all graduated from Luxun Academy of Fine Arts. However, they walked out with their own way of creation and their own distinctive artistic style. This exhibition shows their recent works, which will bring us a wonderful reading experience.
It is difficult for any exhibition to cover all of the outstanding works. More artists' works will gradually be shown in future exhibitions. We hope that Jolie Art Gallery could offer a communication platform for artists and collectors, and provide more communication opportunities for them.
Wang Xingjie
January 18, 2016参展艺术家 Artists
Pasted in at this point: a data listing
____________
Crystal structures (computed, machine-learned potential, ±5 kJ/mol per atom)

### Tb4FeGa6Ge6
Space group Im-3m (No. 229), 34 atoms in the conventional cell
Cell: a = 8.511 Å
Tb ×8 at 0.7500 0.7500 0.2500; neighbours 6 Ga at 3.01 Å, 6 Ge at 3.03 Å, 2 Fe at 3.69 Å, 6 Tb at 4.26 Å
Ga ×12 at 0.5000 0.7500 0.0000; neighbours 4 Ge at 2.78 Å, 4 Ga at 3.01 Å, 4 Tb at 3.01 Å
Fe ×2 at 0.0000 0.0000 0.0000; neighbours 6 Ge at 2.46 Å, 8 Tb at 3.69 Å
Ge ×12 at 0.5000 0.5000 0.7894; neighbours 1 Fe at 2.46 Å, 4 Ga at 2.78 Å, 4 Tb at 3.03 Å
Volume 308.2 Å³ per formula unit, formation energy -913 kJ/mol

### Ga2FeZr6H10
Space group P-62c (No. 190), 38 atoms in the conventional cell
Cell: a = 7.977 Å, c = 7.106 Å
Zr ×6 at 0.7388 0.0000 0.0000; neighbours 7 H at 2.06–2.16 Å
Zr ×6 at 0.4240 0.0451 0.2500; neighbours 5 H at 2.04–2.10 Å
Ga ×4 at 0.3333 0.6667 0.0500; neighbours 1 Ga at 2.84 Å
Fe ×2 at 0.0000 0.0000 0.2500; neighbours 5 H at 1.68–1.78 Å
H ×6 at 0.2802 0.0000 0.0000; neighbours 4 Zr at 2.05–2.16 Å
H ×6 at 0.4084 0.2922 0.2500; neighbours 4 Zr at 2.04–2.08 Å
H ×6 at 0.1231 0.2433 0.2500; neighbours 1 Fe at 1.68 Å, 3 Zr at 2.06–2.10 Å
H ×2 at 0.0000 0.0000 0.0000; neighbours 2 Fe at 1.78 Å, 3 Zr at 2.08 Å
Volume 195.8 Å³ per formula unit, formation energy -887 kJ/mol
____________
毕建业 陈晗 付经岩 耿旖旎 宫名 黄亮 李大方 李威 马胤鑫 秦琦 宋元元 吴薇 王兴杰 许成 解勇 尹戈 赵银鸥 张新 张武运 张海君 张业兴 郑大弓
Bi Jianye, Chen Han, Fu Jingyan, Geng Yini, Gong Ming, Huang Liang, Li Dafang, Li Wei, Ma Yinxin, Qin Qi, Song Yuanyuan, Wu Wei, Wang Xingjie, Xu Cheng, Xie Yong, Yin Ge, Zhao Yin-ou, Zhang Xin, Zhang Wuyun, Zhang Haijun, Zhang Yexing, Zheng Dagong部分参展作品赏Art works from exhibition:毕建业《晚风》150cm x 120cm 布面油画 2015
陈晗《惩罚》35cm x 60cm 布上丙烯 2014
付经岩《静物——菠萝》75cm x 50cm 布面油画 2010
耿旖旎《不沉船运动》130cm x 100cm 布面油画 2014
宫名《橱窗》55cm x 100cm 布面油画 2015
黄亮《07年的人》60cm x 50cm 布面油画 2012~2015
李大方《海》80cm x 50cm 布面和板面结合油画 2015
Pasted in at this point: simulation data
/*
Crystal structures (calculated, ±3 kJ/mol per atom)

### Ca2Nb2MoO8
Space group P-1 (No. 2), 26 atoms in the conventional cell
Cell: a = 5.380 Å, b = 6.311 Å, c = 9.618 Å, α = 108.75 °, β = 91.58 °, γ = 91.34 °
Ca ×2 at 0.2443 0.4456 0.5704; neighbours 7 O at 2.21–2.73 Å
Ca ×2 at 0.2463 0.8953 0.3837; neighbours 8 O at 2.18–3.00 Å
Nb ×2 at 0.2239 0.2833 0.2088; neighbours 6 O at 1.86–2.26 Å
Nb ×2 at 0.2809 0.0095 0.7714; neighbours 6 O at 1.91–2.14 Å
Mo ×2 at 0.2060 0.6042 0.0053; neighbours 6 O at 2.08–2.22 Å, 1 Mo at 2.53 Å
O ×2 at 0.8898 0.1870 0.1171; neighbours 2 Nb at 1.97–2.09 Å, 1 Mo at 2.09 Å
O ×2 at 0.6294 0.0670 0.8579; neighbours 2 Nb at 2.01–2.26 Å, 1 Mo at 2.22 Å, 1 Ca at 2.52 Å
O ×2 at 0.4458 0.4189 0.1057; neighbours 1 Nb at 1.92 Å, 2 Mo at 2.17 Å
O ×2 at 0.1073 0.2710 0.8777; neighbours 1 Nb at 1.92 Å, 2 Mo at 2.08–2.11 Å, 1 Ca at 3.00 Å
O ×2 at 0.4972 0.2580 0.3536; neighbours 2 Nb at 2.04–2.14 Å, 3 Ca at 2.22–2.73 Å
O ×2 at 0.0020 0.8396 0.6379; neighbours 2 Nb at 2.00–2.25 Å, 4 Ca at 2.22–2.92 Å
O ×2 at 0.6598 0.8619 0.3798; neighbours 1 Nb at 1.91 Å, 3 Ca at 2.21–2.33 Å
O ×2 at 0.8478 0.4544 0.6432; neighbours 1 Nb at 1.86 Å, 3 Ca at 2.18–2.38 Å
Volume 154.4 Å³ per formula unit, formation energy -3435 kJ/mol

### RbV2SbO8
Space group Pnma (No. 62), 48 atoms in the conventional cell
Cell: a = 14.644 Å, b = 5.555 Å, c = 8.636 Å
Rb ×4 at 0.8846 0.2500 0.5483; neighbours 11 O at 2.82–3.25 Å
V ×4 at 0.5262 0.2500 0.2968; neighbours 4 O at 1.61–1.78 Å
V ×4 at 0.7165 0.7500 0.4922; neighbours 4 O at 1.60–1.76 Å
Sb ×4 at 0.1202 0.2500 0.8153; neighbours 6 O at 1.96 Å
O ×8 at 0.7930 0.9909 0.1083; neighbours 1 V at 1.76 Å, 1 Sb at 1.96 Å, 1 Rb at 2.97 Å
O ×8 at 0.5376 0.0033 0.7670; neighbours 1 V at 1.78 Å, 1 Sb at 1.96 Å, 2 Rb at 3.03–3.07 Å
O ×4 at 0.1185 0.2500 0.3033; neighbours 1 V at 1.61 Å, 2 Rb at 3.06 Å
O ×4 at 0.3671 0.2500 0.6264; neighbours 1 V at 1.60 Å, 1 Rb at 2.82 Å
O ×4 at 0.1802 0.2500 0.6123; neighbours 1 V at 1.76 Å, 1 Sb at 1.96 Å, 2 Rb at 3.25 Å
O ×4 at 0.5495 0.2500 0.4914; neighbours 1 V at 1.72 Å, 1 Sb at 1.96 Å
Volume 175.6 Å³ per formula unit, formation energy -2534 kJ/mol

* * *

Crystal structures (±0.03 eV per atom)

### ZnSm2S4
Space group I-42d (No. 122), 28 atoms in the conventional cell
Cell: a = 8.266 Å, c = 8.744 Å
Sm ×8 at 0.2500 0.8473 0.3750; neighbours 8 S at 2.69–3.45 Å
Zn ×4 at 0.5000 0.5000 0.5000; neighbours 4 S at 2.48 Å
S ×16 at 0.7840 0.0644 0.6798; neighbours 1 Zn at 2.48 Å, 4 Sm at 2.69–3.45 Å
Volume 149.4 Å³ per formula unit, formation energy -12.87 eV per formula unit
Same arrangement of atoms: MgLa2S4, MgDy2S4, MgPr2S4, CdGd2S4

### Li4Ni5SbO12
Space group C2 (No. 5), 44 atoms in the conventional cell
Cell: a = 5.022 Å, b = 8.648 Å, c = 9.788 Å, β = 97.55 °
Li ×4 at 0.3848 0.8481 0.2400; neighbours 5 O at 2.04–2.13 Å
Li ×4 at 0.3747 0.1961 0.2423; neighbours 5 O at 1.97–2.28 Å
Ni ×2 at 0.5000 0.6821 0.0000; neighbours 6 O at 1.84–1.94 Å
Ni ×2 at 0.5000 0.8064 0.5000; neighbours 6 O at 1.88–2.07 Å
Ni ×2 at 0.5000 0.0143 0.0000; neighbours 6 O at 1.87–2.01 Å
Ni ×2 at 0.5000 0.1415 0.5000; neighbours 6 O at 2.02–2.04 Å
Ni ×2 at 0.5000 0.3520 0.0000; neighbours 6 O at 1.89–2.09 Å
Sb ×2 at 0.5000 0.4730 0.5000; neighbours 6 O at 1.96–2.00 Å
O ×4 at 0.3745 0.6486 0.6068; neighbours 2 Ni at 1.88–2.03 Å, 1 Sb at 1.99 Å, 1 Li at 2.10 Å
O ×4 at 0.3300 0.8355 0.8914; neighbours 3 Ni at 1.84–2.09 Å, 2 Li at 1.97–2.05 Å
*/
-- end --
李威《头骨》40cm x 50cm 布面油画 2011
马胤鑫《强光下》200cm x 120cm 布面油画 2015
秦琦《小厨娘》80cm x 60cm 布面油画 2014
宋元元《高尔夫办公》160cm x 129cm 布面油画 2015
吴薇《妈妈的信》100cm x 120cm 布面油画 2015
王兴杰《石榴》50cm x 60cm 布面油画 2014
许成 《无题》110cm x 150cm 纸盒、丙烯 2014
(simulation data from elsewhere)
=====
Ba3Pm polymorphs (calculated, ±3 kJ/mol)

A) I4/mmm, 206.6 Å³ per formula unit, energy above the lowest 4.1 kJ/mol
   Ba: 4 Pm at 4.17 Å, 8 Ba at 4.17–4.20 Å
   Ba: 8 Ba at 4.17 Å, 4 Pm at 4.20 Å
   Pm: 12 Ba at 4.17–4.20 Å
B) P6_3/mmc, 207.6 Å³ per formula unit, energy above the lowest 0.0 kJ/mol
   Ba: 8 Ba at 4.09–4.33 Å, 4 Pm at 4.13–4.21 Å
   Pm: 12 Ba at 4.13–4.21 Å
C) Pm-3m, 207.6 Å³ per formula unit, energy above the lowest 5.9 kJ/mol
   Ba: 4 Pm at 4.19 Å, 8 Ba at 4.19 Å
   Pm: 12 Ba at 4.19 Å

---

Lowest-energy products of mixtures of solids, 0 K

PmBr3 + PbBr2: no products of lower energy found

11 EuCl3 + 5 Dy ⟶ Dy5Cl11 + 11 EuCl2
Formation energies (kJ/mol): EuCl3 -928.4; Dy 0.0; Dy5Cl11 -3804.9; EuCl2 -825.5.
ΔE = 1×(-3804.9) + 11×(-825.5) − 11×(-928.4) − 5×(0.0) ≈ -2673 ± 80 kJ/mol

WSe2 + Hg: no products of lower energy found

SrTe + Li: no products of lower energy found

---

PmBr3 + ZrBr4: no products of lower energy found
InF3 + CeF3: no products of lower energy found
Ga2Se3 + IrSe2: no products of lower energy found
BaTe + Sc2Te3 = BaSc2Te4   -0.25 ± 0.2 eV
ZrBr4 + ThBr4: no products of lower energy found
BI3 + Ho = B + HoI3   -5.61 ± 0.1 eV
AsF5 + CoF2: no products of lower energy found
3 UCl6 + 2 Re = 2 ReCl3 + 3 UCl4   -4.19 ± 0.5 eV
3 Np2O5 + 10 Ce = 6 Np + 5 Ce2O3   -26.16 ± 0.6 eV
BaO + SrO: no products of lower energy found

---

PmBr3 + HfBr4: no products of lower energy found

AsF5 + PbF4: no products of lower energy found

PtSe2 + Y2Se3: no products of lower energy found

ZrO2 + Cr2O3: no products of lower energy found

---

9 PmBr3 + 4 Nd ⟶ Nd4Br9 + 9 PmBr2   −696 ± 80 kJ/mol
3 TaCl5 + 5 Er ⟶ 3 Ta + 5 ErCl3   −2230 ± 40 kJ/mol
SmI3 + InI3: no products of lower energy found
NbCl5 + AlCl3: no products of lower energy found

---

PmBr3 + Ac → Pm + AcBr3   -30 ± 2 kcal/mol
2 Gd2O3 + Sb2O5 → Gd3SbO7 + GdSbO4   -76 ± 7 kcal/mol
La2O3 + In: no products of lower energy found
CaSe + MnSe: no products of lower energy found
2 BiBr3 + 3 Ni → 2 Bi + 3 NiBr2   -23 ± 5 kcal/mol
AsCl3 + ScCl3: no products of lower energy found
PbTe + Li2Te: no products of lower energy found
SiF4 + PF5: no products of lower energy found
=====
解勇《千针万痛•R》 60cm x 60cm x 128cm 缝衣针、不锈钢 2013
尹戈《HX-064》90cm x 60cm 布面丙烯 2013
赵银鸥 《2014年16号》37.5cm x 26cm 纸上 2014
张新《无题》50cm x 60cm 布面油画 2015
张武运《无题》90cm x 90cm 布面油画 2015
张海君《无题a》 100cm x 100cm 布面油画 2015
张业兴《书》40cm x 50cm 布面油画 2015
郑大弓《无题1》80cm x 60cm 布面油画 2014
[广告] 作品编号10031904,字画之家保真在售
周艺作品 / 97×50cm / 软片未裱